The theme of my artworks is humanity versus technology where
The theme of my artworks is humanity versus technology where vernacular culture meets high technology, a relationship that can be seen in the large, color-saturated paintings and the color-saturated drawings of the films. The paintings are a pastiche of old color-saturated film stock and of photographs of the works of other painters. The drawings are of photographs of the works in the artists studio taken by a camera. The photographs are of the same paintings, but in reverse. The photographs are of the same paintings, but in reverse. The drawings are of the same paintings, but in reverse. The photographs are of the same paintings, but in reverse. The drawings are of the same paintings, but in reverse. The paintings are in reverse. The drawings are in reverse. The paintings are in reverse. The photographs are in reverse. The photographs are in reverse. The photographs are in reverse. The paintings are in reverse. The drawings are in reverse. The paintings are in reverse. The photographs are in reverse. The photographs are in reverse. The photographs are in reverse. The paintings are in reverse. The photographs are in reverse. The paintings are in reverse. The photographs are in reverse. The drawings are in reverse. The paintings are in reverse. The photographs are in reverse. The photographs are in reverse. The paintings are in reverse. The photographs are in reverse. The paintings are in reverse. The photographs are in reverse. The photographs are in reverse. The paintings are in reverse. The photographs are in reverse. The paintings are in reverse. The photographs are in reverse. The paintings are in reverse. The photographs are in reverse. The photographs are in reverse. The paintings are in reverse. The photographs are in reverse. The paintings are in reverse. The photographs are in reverse. The paintings are in reverse. The photographs are in reverse. The paintings are in reverse. The photographs are in reverse. The paintings are in reverse. The photographs are in reverse. The paintings are in reverse. The photographs are in reverse.
The theme of my artworks is humanity versus technology where vernacular artworks are concerned. In the end, what I am doing is the opposite of what I am told I am supposed to be doing. In the works, I am just showing off my ability to be an artist. In this regard, I am not a technological artist. I have no desire to become one. I am an artist. I am a technic artist.In the end, I dont really care about what technology is supposed to do; I just want to show it off. What is important is to create a work that does not rely on technology. It is possible to create a work that does not depend on technology, but it is important to do so. Technically, I can do whatever I want. Technology is not a tool to be used to create art.Technically, I can be as expressive as I want to be. The problem with technology is that it is a tool to be used to create art. Technology is not a tool to be used to create art.Technically, I can do whatever I want. Technology is not a tool to be used to create art.Technically, I can be as expressive as I want to be. The problem with technology is that it is a tool to be used to create art.Technically, I can be as expressive as I want to be. The problem with technology is that it is a tool to be used to create art.Technically, I can be as expressive as I want to be. The problem with technology is that it is a tool to be used to create art.Technically, I can be as expressive as I want to be. The problem with technology is that it is a tool to be used to create art.Technically, I can be as expressive as I want to be. The problem with technology is that it is a tool to be used to create art.Technically, I can be as expressive as I want to be.
The theme of my artworks is humanity versus technology where vernacular culture meets advanced technology. In the first, I use the photographic image as a medium. In the second, I use it as a container, which is also a human object. The image of the photographic image is never neutral, and it always contains the traces of technology. It is a residue of an industrial process, of a process of production. The image of the container is always provisional. The image of the container is always also a residue of technology. The container becomes an image of technology. The image of the container is also a technological image. The container, then, is both an image of images and a container of images. The image of the container, then, is both a residue of images and a residue of technology. It is the residue of technology and the image of images. The image of the container, then, is both an image of technology and an image of images. It is a residue of technology and the image of images. The image of the container is both an image of technology and an image of images. It is a residue of technology and the image of images. The image of the container is both an image of technology and an image of images. It is a residue of technology and the image of images. The image of the container is both an image of technology and an image of images. It is a residue of technology and the image of images. The image of the container is both an image of technology and an image of images. It is a residue of technology and the image of images. The image of the container is both an image of technology and an image of images. It is a residue of technology and the image of images. The image of the container is both an image of technology and an image of images. It is a residue of technology and the image of images. The image of the container is both an image of technology and an image of images. It is a residue of technology and the image of images.
The theme of my artworks is humanity versus technology where vernacular objects and technologies meet, as the poet Charles Dickens put it in his poem The Curse of the Mahogany, in which the curse of the vernacular is the curse of the world. The vernacular becomes a sign of the ichthok of the world and of the human world as a whole, and of the human world as a whole. The ichthok is the world of the human being. It is the world of creation and the sign of creation. It is the sign of the human body, of the human body as the symbol of the human body. It is the sign of the body as the sign of the human body, of the body as the sign of the body. It is the sign of the body as the sign of the body as the sign of the body as the sign of the body as the sign of the body as the sign of the body as the sign of the body. It is the sign of the body as the sign of the body as the sign of the body as the sign of the body as the sign of the body as the sign of the body. It is the sign of the body as the sign of the body as the sign of the body as the sign of the body as the sign of the body as the sign of the body as the sign of the body. It is the sign of the body as the sign of the body as the sign of the body as the sign of the body as the sign of the body as the sign of the body. It is the sign of the body as the sign of the body as the sign of the body as the sign of the body as the sign of the body as the sign of the body. It is the sign of the body as the sign of the body as the sign of the body as the sign of the body as the sign of the body as the sign of the body as the sign of the body.
The theme of my artworks is humanity versus technology where vernacular, the American and the vernacular, and the vernacular, the vernacular and the vernacular.
The text is interrupted here by numbers from a calculation:
Isomers of C13H15NS, computed (isolated molecules, 298.15 K, from a machine-learned potential, ±0.7 kcal/mol)

isomer,relative enthalpy (kcal/mol)
N#Cc1ccc(CSCC2CCC2)cc1,24.1
NC[C@@H](Cc1ccccc1)c1cccs1,4.8
Nc1ccc(CCCc2cccs2)cc1,0.0
(end of the data)
©2025 Lucidbeaming